Kinesio Tape – Kinesio Gold vs. KT Tape
December 18, 2011 edit: KT Tape recently came out with a new product called “KT Tape Pro”. Click here to check out my review and a discount code (good until January 31, 2012)!
May 9, 2011 edit: It’s been nearly a year, but I just noticed that this post receives more traffic than any other post in the history of my blog. That’s great, but I need to be fair about this review. About two weeks after this blog post, I posted an update with a revised conclusion. Please read this review but also read the update to get all the information.
Followers of my blog might remember the achilles tendinitis that hit me last fall. It happened right as I was peaking for some pretty exciting fall races and I tried everything I could think of to get over it. One thing that did seem to help was kinesio tape. I still don’t understand how the stuff works, but running pain free coincided with applying the tape. For a while there, I was using the tape for every run. I applied it myself, following instructions for taping that I found online (I think this is the best video for achilles taping). Since getting over the achilles injury, I still sometimes use tape on my achilles and/or IT band, but only if I’m feeling a little twinge there. I’ve also put it on before most of my recent races, just as a precaution.
At first and for all the time until last month, I was using Kinsesio Tex Gold Tape, mostly because that was the first brand that was referred to me and I bought a couple rolls at this online store (I don’t think it’s available in local stores). It worked well enough – and by that I mean that I haven’t had any major achilles or IT band issues and the tape stays on once I apply it.
During the spring, a different brand of tape, KT Tape, started a social media campaign on Twitter, promoting their tape. They also started selling it at local sporting goods stores like Sports Chalet and Big 5. One day I happened to be in a Big 5 and saw the display, so I bought a box of the tape. It’s nice to be able to buy the tape at a store instead of having to order it online. One other difference between the KT Tape and Kinesio Gold is that the KT Tape comes pre-cut into 10″ strips with rounded edges and a split down the middle for things like wrapping two smaller strips around the calf muscle (like in the photo above). You have to manually cut Kinesio Gold and manually round the edges; it’s not a huge deal, but the way the KT Tape comes is a nice convenience – if the product otherwise serves its purpose.
But therein lies the rub. Convenience aside, I think KT Tape is a far inferior product and I cannot recommend it. The problem with it is that it just doesn’t stay on my skin. And if the tape won’t stick, then it’s worthless. The technique in putting on the two different brands is the same and I’ve now given the KT Tape five different chances. Twice on my achilles and three times on my IT Band. I’ve cleaned the area first and even used rubbing alcohol to get any residual oil or lotion off my skin (something I’ve never actually done with Kinesio Gold). But each time I put on the KT Tape, it’s falling off within a few miles. And that is unacceptable. At Bishop, I had the achilles tape flapping before the second aid station (5.75 miles) and had to stop to use scissors cut the dangling strips off. On yesterday morning’s run, the tape on my IT band started falling off about two miles in and by mile three I’d pulled it off my leg and tossed it in the trash.
I haven’t taken any courses in applying the tape, so there’s a chance that it’s human (my) error. But that doesn’t explain why I’ve never had this issue with the Kinesio Gold. The Kinesio Gold isn’t perfect and often I end up with a less-than-perfect strip, but it’s never started falling off like the KT Tape does each time I’ve tried it. In fact, most of the time when I put Kinesio Gold on, it usually lasts a few days, including multiple workouts and showers. (Note that it always falls off right away in the pool.)
I’m going to continue using kinesio tape when I get twinges or want to be extra careful, and I’ll recommend it to people with soft tissue injuries, but from now on, I’ll stick with the Kinsesio Tex Gold Tape. This is all proof that marketing campaigns and social media presence can get you a one-time customer, but unless you make a good product, repeat business is out of the cards!
It’s so strange that KT Tape doesn’t stay on you. I use it for my shin splints and it works perfectly. Maybe because your legs are hairy (just guessing there :)) What is the price difference between the 2 tapes?
I had a similar experience although it’s hit and miss, although I shaved my knee (ITBs) and that seemed to help, but sometimes it stayed on and others it was gone after a mile!
I will definitely check out the Kinesio as my ITB is flaring up!
Thanks for this post. I totally agree-the KT tape does not stay on. I am a female and have shaved legs! I am going to try the Kinesio.
thanks for the thorough review. i actually just got the kinesio tape yesterday (beige color) and used it on my knee. when i woke up in the morning, all of the tape fell off….i didnt even get a run out of them. i’m not sure what i’m doing wrong, or if the beige isn’t as strong as the black tape. i’m going to give the black tape a try. with that said, the pain was significantly reduced overnight…i was so surprised!
Thank you for the review. I have an awful quad pull, and an ace bandage, while it helps, just doesn’t cut it. I was sold on the KT Tape, until I started looking at reviews, and most are the same, about the LACK of adhesion.
I may try it, but only because I can pick it up at the local Dick’s Sporting Goods. Hopefully it can provide some pain relief.
Next comes a table of results. The text continues afterwards.
'''
Calculated conformers (isolated molecules, atoms numbered as in the SMILES, hydrogens last, machine-learned potential, ±0.1 kcal/mol)

**CC(C)(C)CC(=O)N=[N+]=[N-]**

conformer	shape	relative energy (kcal/mol)
1	C1-C2-C5-C6 56°; C2-C5-C6-O7 77°; C5-C6-N8-N9 179°	0.00
2	C1-C2-C5-C6 61°; C2-C5-C6-O7 -1°; C5-C6-N8-N9 180°	0.17

**C=C[C@@H](OC)OC/C=C\C=O**

conformer	shape	relative energy (kcal/mol)
1	C1-C2-C3-O4 5°; C2-C3-O4-C5 -171°; C2-C3-O6-C7 -62°; C3-O6-C7-C8 -180°; O6-C7-C8-C9 -178°	0.00
2	C1-C2-C3-O4 4°; C2-C3-O4-C5 -172°; C2-C3-O6-C7 -61°; C3-O6-C7-C8 -172°; O6-C7-C8-C9 -179°	0.01
3	C1-C2-C3-O4 7°; C2-C3-O4-C5 -171°; C2-C3-O6-C7 -62°; C3-O6-C7-C8 -175°; O6-C7-C8-C9 -1°	0.39
4	C1-C2-C3-O4 -135°; C2-C3-O4-C5 61°; C2-C3-O6-C7 168°; C3-O6-C7-C8 175°; O6-C7-C8-C9 -9°	0.64

**CP(C)c1cc(F)nc(F)n1**

conformer	shape	relative energy (kcal/mol)
1	C1-P2-C4-C5 130°	0.00
2	C1-P2-C4-C5 51°	3.19

18
CP(C)c1cc(F)nc(F)n1 conformer 1, 0.00 kcal/mol
C 1.01 2.03 0.75
P 1.54 0.30 0.41
C 1.14 -0.45 2.04
C 0.04 -0.26 -0.50
C 0.16 -0.89 -1.72
C -1.03 -1.27 -2.33
F -0.99 -1.88 -3.50
N -2.22 -1.07 -1.82
C -2.20 -0.46 -0.64
F -3.39 -0.26 -0.11
N -1.18 -0.04 0.06
H 0.00 2.05 1.16
H 1.05 2.61 -0.17
H 1.71 2.47 1.46
H 0.12 -0.21 2.34
H 1.84 -0.06 2.78
H 1.26 -1.53 1.99
H 1.12 -1.07 -2.19

18
CP(C)c1cc(F)nc(F)n1 conformer 2, 3.19 kcal/mol
C 1.48 -0.58 1.73
P 1.50 0.66 0.37
C 0.51 1.98 1.17
C 0.18 -0.08 -0.70
C -1.08 -0.44 -0.23
C -1.94 -0.98 -1.18
F -3.15 -1.34 -0.81
N -1.63 -1.17 -2.44
C -0.41 -0.79 -2.75
F -0.08 -0.97 -4.01
N 0.52 -0.26 -1.99
H 2.14 -0.22 2.52
H 1.88 -1.53 1.37
H 0.49 -0.75 2.15
H 1.13 2.45 1.94
H -0.41 1.61 1.64
H 0.25 2.74 0.43
H -1.39 -0.31 0.79

-----

## Geometry and vibrations (calculated, isolated molecules, Å, at the energy minimum)

### NC(=O)[C@@H](O)c1ccc([C@@H](O)c2ccccc2)cn1, C14H14N2O3

Harmonic vibrations (cm^-1): 10, 24, 31, 59, 71, 99, 143, 175, 203, 226, 279, 286, 330, 344, 360, 367, 409, 413, 431, 462, 492, 508, 555, 557, 574, 618, 626, 651, 666, 683, 712, 727, 747, 778, 820, 856, 862, 872, 898, 920, 937, 956, 991, 1010, 1013, 1018, 1045, 1048, 1078, 1105, 1138, 1141, 1170, 1174, 1197, 1207, 1223, 1228, 1254, 1260, 1288, 1310, 1313, 1348, 1349, 1378, 1387, 1412, 1418, 1459, 1490, 1520, 1531, 1620, 1625, 1635, 1651, 1654, 1762, 2999, 3013, 3155, 3170, 3180, 3189, 3199, 3209, 3217, 3234, 3523, 3648, 3697, 3841
Zero-point energy: 165.1 kcal/mol
Entropy at 298.15 K (vibrations below 60 cm^-1 counted as 60): 546.2 J/(mol K)
Rotational constants (GHz): 0.741, 0.189, 0.168

33
NC(=O)[C@@H](O)c1ccc([C@@H](O)c2ccccc2)cn1 C14H14N2O3
N -2.0647 -2.1068 2.8895
C -1.5754 -3.2482 2.3773
O -2.2389 -4.2440 2.1368
C -0.0560 -3.2901 2.1446
O 0.2729 -4.5397 1.6177
C 0.4196 -2.1641 1.2502
C 0.9824 -2.4142 0.0076
C 1.4202 -1.3382 -0.7568
C 1.2759 -0.0508 -0.2583
C 1.7203 1.1740 -1.0213
O 2.3238 0.7300 -2.2285
C 0.5713 2.1181 -1.2933
C 0.5928 3.4189 -0.8021
C -0.4619 4.2909 -1.0648
C -1.5396 3.8626 -1.8280
C -1.5647 2.5608 -2.3258
C -0.5171 1.6919 -2.0574
C 0.6929 0.0939 0.9986
N 0.2774 -0.9267 1.7456
H -1.4757 -1.2871 2.8722
H -3.0609 -2.0195 2.9751
H 0.4184 -3.1485 3.1220
H -0.5665 -5.0276 1.6053
H 1.0786 -3.4326 -0.3335
H 1.8722 -1.4906 -1.7251
H 2.4604 1.7069 -0.4135
H 2.4859 1.5037 -2.7723
H 1.4370 3.7529 -0.2117
H -0.4365 5.2998 -0.6783
H -2.3576 4.5373 -2.0368
H -2.4035 2.2258 -2.9194
H -0.5347 0.6789 -2.4373
H 0.5516 1.0823 1.4217

### CS[C@@H]1C[C@@H](C#N)CCC1=O, C8H11NOS
'''
Otherwise, off to the web for the TEX tape.
Thanks again!
I have the same problem with KT Tape, but I can’t even walk around with it for 2 hours without it falling off. Have you ever tried RockTape?
This is a great post, Josh. I picked up KT tape today for a short term fix. I will need to get the Kinesio tape and hope I can run again soon. Thanks for sharing.
I’ve got pes anserinus (bursitis on the inside of the knee). My physical therapist has put kinesiotape and it stayed on “forever”. I bought KT tape and it is already falling off within an hour. Yes, I am also female and also shave my legs. I also watched a number of instruction videos on application of the tape and nothing helps to keep KT tape to stay put.
Thanks for this info. I love KT tape but am having problems with it staying on. I have tried shaving around my knee (likely killing my wife’s razor haha) but it does not help. I have used tufskin (a skin adhesive – but that should not be needed.
I will give kinesiotape a try. I do understand it is the original. One thing that is nice about KT tape is that is has good online instructions for prestretching the tape, I guess the kinesiotape behaves similarly
Thanks all for your comments.
Anyone having trouble with getting the K-T tape to stick should read this follow up post to my original review: There are instructions in there about how to help make it stick. The biggest one is probably making sure that there is NO TENSION at the ends when you lay it down. Tension in the middle (per the instructions you can find online) is good, tension on the ends will make it come up right away.
Also, I found that KT Tape Pro sticks way way way better than the original. I think it might be a little more expensive, but it’s well worth it!
It’s been great to be informed here about KT Tape because recently I’ve amazed in KT tape because it seems great. Thanks for your informative blog
Sports Medical Tape
KT tape doesnt stick for me at all.. I play soccer and by the time I have wramed up it is 1/2 way off.
I worked at a physcial therapy clinic and we used kinesiotape all the time and rarely had problems with it falling off. My son recently had an injury and since I no longer work at the clinic and had no direct access to kinesiotape I decided to buy the KT tape. I agree it is far inferior and it fell off right away. I have been trained in applying kinesiotape and thoroughly read the instructions for the KT tape incase there were differences, but had no luck getting it to stay on even with some of the tricks of the trade I have learned. I say dont waste your money on KT tape.
I’ve used both KT Tape and Spider Tech tape and for me the Spider Tech tape tape lasted at least 3 days whereas the KT Tape was coming off after an hour.
I have tried KT tape on my arm, over and over. I shaved it completely, tried the hairspray, etc. The stuff is terrible at staying on. I even bought the “Pro” version and it is worthless. If they do not fix their adhesion issues, they will go under. I have heard “Rock Tape” is far better, and will try this.
I have read several comments about the lack of adherence of KT Tape. I have not used yet, but I have thought about doing. Then I will comment on the results.
I’m a PT. I prefer kinesio tape. I recently bought rock tape brand. It works well. They have different levels of adhesion. The “performance” is their stickiest. I have never tried KT tape.
In response to one of the comments the no tension at the end has nothing to do with how well it sticks. There are several different ways to apply depending on the effect you want.
To help it stick you”lock it down”. Once you have it where you want it, rub over it with your hand. The heat of your hand will help lock it down. Also try applying 30 minutes before your sport. Excessively oily skin can be prepped with a skin prep first.